Editorial Guide for UUA.org

It's About Consistency

Next comes simulation data. The text continues afterwards.
## Conformers (computed, isolated molecules, atoms numbered as in the SMILES, hydrogens last, from a machine-learned potential, ±0.1 kcal/mol)

### Cc1cc(-c2ccco2)n[nH]1

conformer	shape	relative energy (kcal/mol)
1	C3-C4-C5-C6 179°	0.00
2	C3-C4-C5-C6 0°	1.47

### CC(=O)CCc1cccc(N)c1

conformer	shape	relative energy (kcal/mol)
1	C1-C2-C4-C5 116°; C2-C4-C5-C6 -63°; C4-C5-C6-C7 -86°; C9-C10-N11-H23 -28°	0.00
2	C1-C2-C4-C5 -111°; C2-C4-C5-C6 62°; C4-C5-C6-C7 -94°; C9-C10-N11-H23 -156°	0.28
3	C1-C2-C4-C5 179°; C2-C4-C5-C6 179°; C4-C5-C6-C7 -90°; C9-C10-N11-H23 -156°	0.42
4	C1-C2-C4-C5 -149°; C2-C4-C5-C6 73°; C4-C5-C6-C7 -93°; C9-C10-N11-H23 26°	0.54
5	C1-C2-C4-C5 47°; C2-C4-C5-C6 52°; C4-C5-C6-C7 -149°; C9-C10-N11-H23 156°	1.04

### O=C(CBr)Nc1cccc(O)c1

conformer	shape	relative energy (kcal/mol)
1	O1-C2-C3-Br4 179°; O1-C2-N5-C6 0°; C2-N5-C6-C7 180°; C9-C10-O11-H19 -180°	0.00
2	O1-C2-C3-Br4 177°; O1-C2-N5-C6 0°; C2-N5-C6-C7 -180°; C9-C10-O11-H19 0°	0.88
3	O1-C2-C3-Br4 81°; O1-C2-N5-C6 176°; C2-N5-C6-C7 -128°; C9-C10-O11-H19 179°	5.10
4	O1-C2-C3-Br4 81°; O1-C2-N5-C6 176°; C2-N5-C6-C7 50°; C9-C10-O11-H19 0°	5.42

### CC(=O)Oc1cc(C(C)(C)C)no1

conformer	shape	relative energy (kcal/mol)
1	C1-C2-O4-C5 180°; C2-O4-C5-C6 1°; C6-C7-C8-C9 179°	0.00
2	C1-C2-O4-C5 -180°; C2-O4-C5-C6 0°; C6-C7-C8-C9 1°	0.88
3	C1-C2-O4-C5 -177°; C2-O4-C5-C6 -103°; C6-C7-C8-C9 178°	1.45
4	C1-C2-O4-C5 5°; C2-O4-C5-C6 -115°; C6-C7-C8-C9 -58°	4.06
5	C1-C2-O4-C5 -3°; C2-O4-C5-C6 112°; C6-C7-C8-C9 6°	4.89

### CSC1CCN(C2CC2)CC1

conformer	shape	relative energy (kcal/mol)
1	C1-S2-C3-C4 -164°; C5-N6-C7-C8 84°; S2 on C3 axial; C7 on N6 equatorial	0.00
2	C1-S2-C3-C4 -166°; C5-N6-C7-C8 -82°; S2 on C3 axial; C7 on N6 axial	2.63
3	C1-S2-C3-C4 -72°; C5-N6-C7-C8 -147°; S2 on C3 axial; C7 on N6 equatorial	4.33
4	C1-S2-C3-C4 73°; C5-N6-C7-C8 -84°	5.14
5	C1-S2-C3-C4 -56°; C5-N6-C7-C8 -84°	5.81

### C=CCc1nccc(F)n1

conformer	shape	relative energy (kcal/mol)
1	C1-C2-C3-C4 -117°; C2-C3-C4-N5 110°	0.00
2	C1-C2-C3-C4 1°; C2-C3-C4-N5 -90°	0.79


**Computed heats of reaction (gas phase, 298.15 K, machine-learned potential, ±0.9 kcal/mol)**

reaction: type; ΔH (kcal/mol)
- COCC1C=CC(Cc2ccccc2)C=C1 + methane (C) = CC1C=CC(Cc2ccccc2)C=C1 + dimethyl ether (COC): exchange of groups with methane; 6.4
- COCC1C=CC(Cc2ccccc2)C=C1 + nitric acid (O[N+](=O)[O-]) = COCC1C=CC(Cc2ccc([N+](=O)[O-])cc2)C=C1 + water (O): nitration of the aromatic ring with nitric acid; -29.5
- COCC1C=CC(Cc2ccccc2)C=C1 + nitric acid (O[N+](=O)[O-]) = COCC1C=CC(Cc2cccc([N+](=O)[O-])c2)C=C1 + water (O): nitration of the aromatic ring with nitric acid; -30.6
- COCC1C=CC(Cc2ccccc2)C=C1 + chlorine (ClCl) = COC(Cl)C1C=CC(Cc2ccccc2)C=C1 + hydrogen chloride (Cl): chlorination of a saturated carbon; -35.8
- COCC1C=CC(Cc2ccccc2)C=C1 + hydrogen chloride (Cl) = COCC1C=CC(Cc2ccccc2)C(Cl)C1: addition of hydrogen chloride to the C=C bond; -13.9
- COCC1C=CC(Cc2ccccc2)C=C1 + hydrogen bromide (Br) = COCC1C=CC(Cc2ccccc2)CC1Br: addition of hydrogen bromide to the C=C bond; -15.8
- COCC1C=CC(Cc2ccccc2)C=C1 + chlorine (ClCl) = COCC1C=CC(Cc2ccc(Cl)cc2)C=C1 + hydrogen chloride (Cl): chlorination of the aromatic ring; -30.1
- COCC1C=CC(Cc2ccccc2)C=C1 + water (O) = COCC1C=CC(Cc2ccccc2)C(O)C1: addition of water to the C=C bond; -7.3

Which is correct: email or e-mail? How do you abbreviate Unitarian Universalist? If you're creating web pages, you'll probably run into questions like these. Editorial guides provide a set of standards to use when you're not sure how a word, term, or name should be spelled, punctuated, or referred to.

This UUA.org style guide provides consistency so readers won't be distracted from your message by variations in style. Unitarian Universalist (UU) congregations may want to follow similar styles.

”House” Styles

A house guide defines styles and practices unique to the publisher, company, or office generating the publication, and determines consistent choices where multiple styles are correct. If a standard is not defined in our house styles, then we defer to the standards outlined in the Modern Language Association (MLA) Handbook and Merriam-Webster's Collegiate Dictionary.

Unitarian Universalist Association
On first use, spell out the complete three-word name. On second and additional uses, refer to UUA.
Always refer to the UUA website as UUA.org, not https://www.uua.org or www.uua.org.
UUA Committees, Congregations, Departments, Programs. On first reference, use the full name with the shorthand reference in parentheses, as in: “Lifespan Faith Development (LFD). “With the exception of “religious education” you may use the acronym on second use. Capitalize staff groups, districts, committees, and program names only when used in full: “Southeast District” or “Tapestry of Faith.” Congregation names with Unitarian Universalist in the title should be abbreviated to UU when space is an issue (for example “First Unitarian Universalist Church” would be “First UU Church”).
Use abbreviations with care. Use only widely recognized and understood abbreviations, such as: U.S., Ph.D., M.S., NASA. Omit spaces and periods between letters when possible. Don't use apostrophes for plural abbreviations: “Only Ph.D.s are invited to the gathering.” With the exception of degrees, do not use abbreviations in headings.
Spell out an acronym the first time you use it in the body of your page text, and follow it with the acronym in parenthesis, as in: “the Office of International Studies (OIS).” Remember that even internal publications may be read by external audiences. The same acronym in a different context or readership can mean very different things. Don't leave any potential reader in the dark about what you mean. Don't use acronyms in headings. Don't use punctuation in acronyms. Page titles can include acronyms if it is spelled out in the first few lines of the page.
One exception is LGBTQ Ministries, which should be written as “Lesbian, Gay, Bisexual, Transgender, and Queer Ministries (LGBTQ Ministries).” (Note: When spelled out, LGBTQ should follow the format of the surrounding text in terms of title case or lower case.)
Abbreviate the words street, avenue, boulevard if they appear after a numbered address: “50 S. Court St.” or “South Court Street.”
Alignment. All text shall be left-aligned. As the Web Style Guide on Legibility notes, “Left-justified text is the most legible option for web pages because the left margin is even and predictable and the right margin is irregular.”
All Caps
Do not write text in all capital letters—don't “shout” at your readers and reduce reading comprehension. Instead, use headers, italics, or (a moderate amount of) bold text for emphasis.
a.m. and p.m.
Always lower case and include punctuation and a space after the hour, e.g., “9:00 a.m.”
Anchor Links
Within-page links are not used on UUA.org (with some behind-the-scenes exceptions for screen-reader accessibility), because anchor links break user expectation, are bad for accessibility, and because shorter pages are better for SEO (search engine optimization). Use headers and white space call out different page sections. Split especially long content into multiple pages within a section that includes its own navigation.
Capitalize this word when you mean the book used by clergy; use lower case if referring to a favorite source: “Elements of Style is my bible.”
Capitalize Principles, Purposes, and Sources when referring to specific Unitarian Universalist formulations.
If you make reference to the Unitarian Universalist Association by referring to “the Association,” capitalize it. Use lower case to make generic references to boards, committees, etc.
Do not capitalize job titles unless they are followed by the person's name.
Do not capitalize abstractions such as earth, salvation, etc.
Do not center text on UUA.org, as uneven left margins reduce reading comprehension.
Coming Soon
Read Don't Make “Coming Soon” or “Under Construction” Pages.
Use the serial comma: “apples, oranges, and bananas” rather than “apples, oranges and bananas.”
Place a comma before and after a year or state, when they appear in the middle of a sentence. Example: I was born on November 9, 1951, in New Haven, CT. Example: I was born in New Haven, CT, on November 9, 1951.
Use the en-dash (–) between values; the minus sign (-) as a hyphen to connect words; and the em-dash (—)—with no spaces—inside of text.
Editor in Chief
Refer to this individual as “editor.”
Email Addresses
Always use a department or program alias (like web@uua.org) instead of a personal email address (like jsmith@uua.org). Email links must look like email addresses, to alert the user that their email software will be opened.
First Parish
A parish is another name for a church. Proper use would be “First Parish in Bedford” not “First Parish Church in Bedford.”
Frequently Asked Questions (FAQs)
Structure your content clearly to avoid FAQs as much as possible. FAQs often duplicate content; they tend to slow readers down with long, hard-to-scan questions; and they aren't well-structured for search engines. When unavoidable, FAQs should be formatted as description lists.
Gender-Neutral Language
Gender-Neutral Language. Language can be a major barrier to inclusion and can contribute to unconscious heterosexism. Use of inclusive language is always preferred, where the writer takes care to include examples and activities that include references to the lives of people of all sexual orientations, races, genders, etc. Lesbian, gay, bisexual, transgender, and queer (LGBTQ) Ministries suggests avoiding the use of “he or she” in order to keep language neutral and inclusive of people of all genders (one option is to use plural language).
Use headings to add white space to your page. Make headers meaningful to help readers and search engines. Page titles and headings should be capitalized like book titles, with no punctuation, or written in complete sentences with punctuation. Headings should not be links, and they should descend in strict order. Read Section Headings on Web Pages.
Horizontal Rules
The HR element represents a paragraph-level thematic break, such as separating different topics within a section of prose, or between scenes in a novel. It may not be used for decorative purposes. It is always preferable to use a header (with meaningful text) to separate sections instead of using a horizontal rule.
Image Captions
Image captions should be capitalized like book titles, with no punctuation, or written in complete sentences with punctuation.
Do not use multiple spaces to indent text. Do not indent text in an attempt to add emphasis outside of a poem; instead, use a header, bold, or italics. Text in poems, where display is integral to the meaning of the piece, may be indented with styles (UUA staff: use the Styles dropdown).
Lay Leader
Not layleader.
Use English for link text (not URLs), but avoid repetitive, meaningless language like, “click here.” Avoid punctuation (like quote marks or periods) in your link. Keep linked text as brief as possible while remaining meaningful. Include text to indicate non-standard links (to video, PDFs, etc.). Don't open new windows. Read Make Web Links Meaningful.
Use bulleted lists for collections of unordered items and numbered lists for ordered steps. Use description lists (like this one) for collections of terms/values or questions/answers.
No hyphen.
Meadville Lombard Theological School
No hyphen or virgule is used in this name.
Don’t abbreviate months when they do not immediately precede a date. Example: “The UUA's annual growth conference occurs in February.” In spaces where space is limited (like a link in the Related Content box), abbreviating months with a date is acceptable: “Registration Deadline: Feb. 10.”
Spell out numbers from one to one hundred and multiples of one hundred. All others should be numerals (units of measure (4 inches), time (3:00 p.m.), page numbers (page 5), percentages (7 percent), money ($63 million), and proportions (3 to 1 odds). If you are referring to military regiments, using numerals and endings including “nd” or “th” is always correct. (Example: “44th Light Cavalry, U.S. Army”).
Spell out a number at the beginning of a sentence and when using approximations: “ Eleven people registered for the event.”
Use hyphens (-) to connect words ending in y to other words, as in: “twenty-five candles.”
Always write years using numbers: “2005 was a very good year.”
Millions, billions: Avoid writing out long numbers (7,000,000,000) and instead use the form “7 million.”
To indicate a decade use an 's': 1960s, 1970s. If you abbreviate the decade, use an apostrophe: 50's, 60's.
PDF Files
HTML is always the preferred format for web documents. If you use PDFs, be sure they are not just images of text or captured but non-edited text. Read Accessible PDFs.
Sidebar Content
Use sidebar content sparingly (important information belongs in the main text area, and content that looks like an ad tends to be ignored).
Use a single space between sentences. Do not use spaces to indent or separate text.
House styles: email not e-mail; nonprofit not non-profit; offsite not off-site; online not on-line; Qur'an not Koran; website not web site.
Starr King School for the Ministry
This theological school does not take the article “the.”
State Names
State names are spelled out when they stand alone in text except for DC. (District of Columbia): “The visitors are from California.” When a state name precedes a postal code or follows the name of a city, town, village, or military base within its borders, the state name is abbreviated (use postal abbreviation with no punctuation): Atlanta, GA; Washington, DC.
The table element represents data with more than one dimension. Use header cells, captions, and summaries to clarify the meaning of the table's content. Tables must not be used as layout aids; they should only be used when necessary for the presentation of data. UUA staff: read Using Tables on Your Page (staff only).
Telephone Numbers
When providing telephone numbers, follow this example: (123) 456-7890.
Capitalize formal titles immediately before a name: Pope John II, President Clinton, Reverend Sinkford. Titles appearing after a name are almost never capitalized: “Peter Morales is president of the Unitarian Universalist Association.” Use “Rev.” instead of “the Rev.” When you use the full title, however, it is preceded by “the”: “The Reverend Peter Morales.”
We do not underline text that is not also a link, as doing so confuses standard web behavior.
United States
When speaking about the United States, abbreviate as U.S., not US.
UU World
There is no article in this periodical title.
UUWorld.org is the proper way to identify the online magazine of the UUA.

Questions? Comments?

In creating and maintaining this style guide, the Unitarian Universalist Association's (UUA's) Web Team continually strives for accuracy and completeness. Because the Unitarian Universalist Association is in a state of constant growth and change, however, this style guide remains a work in progress. We welcome your feedback.

Writing for the Web provides general tips for tailoring your content to make the most of this online medium.


"Usability" refers to the ease with which people can use a website in order to achieve their goal. Principles of usability help people of all abilities, using any web browser, to make the most of the content provided.

Website Usability


An accessible website doesn't exclude visitors due to their abilities, or the method they choose to access the web.

'''
Computed positions (Å) and forces (eV/Å, ±0.009), distorted molecules. Atoms in the order of the SMILES, hydrogens last

C/C(=C/Br)c1ccc(C(F)(F)F)cc1

Energy above the relaxed shape: 0.47 eV

Positions:
C1 -1.31 2.01 -1.99
C2 -0.46 0.77 -1.96
C3 -0.13 0.24 -3.16
Br4 0.87 -1.41 -3.33
C5 -0.13 0.21 -0.64
C6 1.23 0.02 -0.28
C7 1.53 -0.48 0.93
C8 0.54 -0.85 1.86
C9 0.87 -1.32 3.22
F10 2.15 -1.89 3.26
F11 0.02 -2.32 3.62
F12 0.82 -0.37 4.16
C13 -0.75 -0.66 1.48
C14 -1.08 -0.16 0.24
H15 -1.54 2.30 -2.98
H16 -0.74 2.79 -1.45
H17 -2.23 1.85 -1.44
H18 -0.41 0.67 -4.09
H19 1.98 0.30 -1.00
H20 2.57 -0.62 1.22
H21 -1.58 -0.92 2.24
H22 -2.15 0.01 -0.03

Forces:
C1 1.15 0.19 1.60
C2 -0.22 -0.59 -1.65
C3 0.44 -0.61 1.83
Br4 -0.42 0.73 -0.01
C5 2.23 0.02 -1.24
C6 -1.48 0.67 -1.24
C7 1.24 -0.88 1.94
C8 0.62 0.65 -0.94
C9 1.03 -1.82 1.04
F10 -1.71 0.97 0.03
F11 0.74 1.06 -0.32
F12 0.09 -0.49 -0.57
C13 -2.41 -1.00 2.75
C14 -2.62 0.50 -0.13
H15 -0.19 0.45 -1.07
H16 -0.57 -0.17 -0.45
H17 -0.40 -0.01 0.22
H18 -0.08 0.14 -0.47
H19 0.31 0.02 -0.06
H20 -0.13 0.03 -0.11
H21 1.41 0.43 -1.53
H22 0.94 -0.30 0.37

NCC(=C=O)Cc1ccccc1

Energy above the relaxed shape: 0.35 eV

Positions:
N1 1.06 2.56 -0.77
C2 0.80 1.36 -1.55
C3 1.58 0.21 -0.93
C4 2.44 -0.47 -1.64
O5 3.22 -1.04 -2.32
C6 1.39 -0.17 0.51
C7 -0.01 -0.56 0.76
C8 -0.98 0.37 1.29
C9 -2.26 -0.02 1.51
C10 -2.73 -1.28 1.20
C11 -1.84 -2.18 0.62
C12 -0.51 -1.84 0.47
H13 0.49 3.33 -1.10
H14 2.04 2.89 -1.01
H15 -0.24 1.13 -1.42
H16 1.01 1.41 -2.62
H17 2.08 -0.99 0.76
H18 1.66 0.68 1.12
H19 -0.58 1.36 1.57
H20 -2.93 0.72 1.87
H21 -3.75 -1.60 1.32
H22 -2.15 -3.21 0.40
H23 0.21 -2.55 -0.01

Forces:
N1 2.00 1.35 -0.67
C2 0.59 -0.68 0.10
C3 0.24 -0.02 -0.50
C4 0.75 -0.21 -1.02
O5 -0.74 0.39 0.73
C6 0.68 0.10 -0.09
C7 -2.70 -0.10 1.02
C8 3.42 -0.14 -0.47
C9 -1.11 0.25 0.06
C10 0.49 -0.81 -0.69
C11 -0.46 -0.88 0.55
C12 1.85 0.09 -1.19
H13 -0.23 -0.20 0.07
H14 -1.49 -0.64 0.62
H15 -0.83 -0.15 -0.05
H16 0.01 0.11 0.23
H17 -0.22 0.13 0.00
H18 -0.01 0.11 0.24
H19 -0.63 -0.54 -0.23
H20 -0.73 0.54 0.52
H21 -0.20 0.25 0.18
H22 0.06 0.60 -0.01
H23 -0.76 0.43 0.60

C/C=C/C=C\C=C/CC

Energy above the relaxed shape: 9.74 eV

Positions:
C1 2.91 -3.37 1.00
C2 2.90 -2.15 0.42
C3 1.51 -1.34 0.22
C4 1.45 -0.30 -0.54
C5 0.28 0.48 -0.64
C6 -1.08 0.08 0.12
C7 -2.25 0.43 -0.32
C8 -2.44 2.01 -0.79
C9 -2.80 3.27 -0.20
H10 2.09 -3.80 1.63
H11 3.92 -3.43 1.78
H12 3.54 -4.12 0.50
H13 3.63 -1.70 0.05
H14 0.68 -1.99 0.75
H15 2.39 -0.06 -0.96
H16 0.26 1.50 -1.06
H17 -1.05 -0.67 0.46
H18 -3.09 0.30 0.31
H19 -1.48 2.10 -1.61
H20 -3.31 1.73 -1.72
H21 -1.96 3.42 0.49
H22 -3.60 2.98 0.23
H23 -2.82 4.06 -0.76

Forces:
C1 4.14 -5.19 4.96
C2 -11.95 3.65 -0.04
C3 4.06 -10.22 5.09
C4 -2.88 4.92 -1.68
C5 -1.23 0.11 1.64
C6 4.71 14.29 -10.40
C7 -2.33 7.47 1.61
C8 1.51 -5.28 -10.26
C9 6.43 -2.88 2.89
H10 0.56 0.63 -1.18
H11 -2.36 0.78 -0.67
H12 -1.31 -0.24 -0.91
H13 6.19 3.26 -2.99
H14 1.35 1.92 -1.23
H15 0.60 0.98 -0.87
H16 0.30 -0.86 -0.14
H17 1.10 -16.99 8.62
H18 -1.13 -1.60 0.23
H19 -2.39 0.15 2.27
H20 1.91 1.02 2.25
H21 -0.72 0.54 0.61
H22 -5.98 -0.31 3.78
H23 -0.56 3.85 -3.59

FC(F)(F)O/C=C/C=C\Br

Energy above the relaxed shape: 0.22 eV

Positions:
F1 1.89 1.01 3.26
C2 1.68 1.20 2.02
F3 2.80 1.09 1.31
F4 1.25 2.46 1.80
O5 0.75 0.29 1.61
C6 0.34 0.33 0.27
C7 -0.59 -0.54 -0.13
C8 -0.92 -0.52 -1.56
C9 -1.80 -1.33 -2.12
Br10 -2.77 -2.70 -1.19
H11 0.86 1.09 -0.34
H12 -0.95 -1.27 0.53
H13 -0.53 0.22 -2.17
H14 -2.09 -1.27 -3.14

Forces:
F1 0.49 -0.07 1.40
'''
Back to the text.

Accessible websites make clear content, structure, and ease of navigation a priority.

Website Accessibility


Search Engine Optimization (SEO) is about making sure your pages are well-formed for the search engines which "spider" or "index" your site and for the human beings who will see a page full of search results—and hopefully click on links to your pages.

Pasted in at this point: calculated results
'''
**Conformers, calculated (gas phase, atoms numbered as in the SMILES, hydrogens last, from a machine-learned potential, ±0.4 kJ/mol)**

NS(=O)(=O)[C@@]12CCCC[C@H]1[C@@H](NC(=O)c1ncncn1)CC2

conformer: shape, relative energy (kJ/mol)
1: H23-N1-S2-O3 -118°; N1-S2-C5-C6 -83°; C10-C11-N12-C13 -86°; C11-N12-C13-O14 -8°; N12-C13-C15-N16 -37°; S2 on C5 axial; C22 on C5 equatorial; C11 on C10 equatorial; hydrogen bond N1-H···N16 2.16 Å; hydrogen bond N12-H···O3 1.99 Å, 0.00
2: H23-N1-S2-O3 -119°; N1-S2-C5-C6 56°; C10-C11-N12-C13 -93°; C11-N12-C13-O14 -3°; N12-C13-C15-N16 177°; S2 on C5 axial; C22 on C5 equatorial; C11 on C10 equatorial; hydrogen bond N12-H···O4 2.09 Å, 0.50
3: H23-N1-S2-O3 -133°; N1-S2-C5-C6 150°; C10-C11-N12-C13 -177°; C11-N12-C13-O14 7°; N12-C13-C15-N16 40°; S2 on C5 axial; C22 on C5 equatorial; C11 on C10 equatorial; hydrogen bond N1-H···N16 2.13 Å; hydrogen bond N12-H···O4 2.12 Å, 3.85

NS(=O)(=O)[C@@]12CCCC[C@H]1[C@H](NC(=O)c1ncncn1)CC2

1: H23-N1-S2-O3 3°; N1-S2-C5-C6 62°; C10-C11-N12-C13 -61°; C11-N12-C13-O14 0°; N12-C13-C15-N16 1°; S2 on C5 axial; C22 on C5 equatorial; C11 on C10 equatorial, 0.00
2: H23-N1-S2-O3 131°; N1-S2-C5-C6 60°; C10-C11-N12-C13 94°; C11-N12-C13-O14 0°; N12-C13-C15-N16 179°; S2 on C5 axial; C22 on C5 equatorial; C11 on C10 equatorial, 6.36
3: H23-N1-S2-O3 -127°; N1-S2-C5-C6 61°; C10-C11-N12-C13 161°; C11-N12-C13-O14 -2°; N12-C13-C15-N16 176°; S2 on C5 axial; C22 on C5 equatorial; C11 on C10 equatorial, 8.49
4: H23-N1-S2-O3 123°; N1-S2-C5-C6 168°; C10-C11-N12-C13 117°; C11-N12-C13-O14 0°; N12-C13-C15-N16 1°; S2 on C5 axial; C22 on C5 equatorial; C11 on C10 equatorial, 8.72
5: H23-N1-S2-O3 -7°; N1-S2-C5-C6 169°; C10-C11-N12-C13 102°; C11-N12-C13-O14 1°; N12-C13-C15-N16 0°; S2 on C5 axial; C22 on C5 equatorial; C11 on C10 equatorial, 8.82

NS(=O)(=O)[C@@]12CCCC[C@H]1CCC2

1: H14-N1-S2-O3 -124°; N1-S2-C5-C6 57°; S2 on C5 axial; C13 on C5 equatorial; C11 on C10 equatorial, 0.00
2: H14-N1-S2-O3 -127°; N1-S2-C5-C6 166°; S2 on C5 axial; C13 on C5 equatorial; C11 on C10 equatorial, 5.08
3: H14-N1-S2-O3 127°; N1-S2-C5-C6 -69°; S2 on C5 axial; C13 on C5 equatorial; C11 on C10 equatorial, 10.07
4: H14-N1-S2-O3 0°; N1-S2-C5-C6 62°, 17.04
5: H14-N1-S2-O3 -6°; N1-S2-C5-C6 173°, 25.21

NS(=O)(=O)[C@@]12CCCCC[C@H]1NCCC2

1: H16-N1-S2-O3 122°; N1-S2-C5-C6 64°; S2 on C5 axial; C6 on C5 equatorial; C10 on C11 equatorial, 0.00
2: H16-N1-S2-O3 -4°; N1-S2-C5-C6 -51°; S2 on C5 axial; C6 on C5 equatorial; C10 on C11 equatorial; hydrogen bond N12-H···O3 2.15 Å, 0.13
3: H16-N1-S2-O3 -63°; N1-S2-C5-C6 168°; S2 on C5 axial; C6 on C5 equatorial; C10 on C11 equatorial; hydrogen bond N1-H···N12 2.22 Å, 0.15
4: H16-N1-S2-O3 167°; N1-S2-C5-C6 175°; S2 on C5 axial; C6 on C5 equatorial; C10 on C11 equatorial; hydrogen bond N1-H···N12 2.10 Å, 0.83
5: H16-N1-S2-O3 5°; N1-S2-C5-C6 46°; S2 on C5 axial; C6 on C5 equatorial; C10 on C11 equatorial, 9.74

NS(=O)(=O)[C@@]12CCCCCC[C@@H]1CCCCN2

1: H18-N1-S2-O3 -32°; N1-S2-C5-C6 46°; hydrogen bond N17-H···O4 2.18 Å, 0.00
2: H18-N1-S2-O3 110°; N1-S2-C5-C6 47°, 4.23
3: H18-N1-S2-O3 126°; N1-S2-C5-C6 68°, 5.85
4: H18-N1-S2-O3 126°; N1-S2-C5-C6 -50°, 8.36
5: H18-N1-S2-O3 -5°; N1-S2-C5-C6 -64°, 9.47

NS(=O)(=O)[C@@]12CCCCO[C@@]1(CO[C@H]1C[C@@H](Cl)C1)CCC2

1: H22-N1-S2-O3 -160°; N1-S2-C5-C6 -82°; O10-C11-C12-O13 51°; C11-C12-O13-C14 169°; C12-O13-C14-C15 -175°; hydrogen bond N1-H···O10 2.06 Å, 0.00
'''

Search Engine Optimization